# Given
'''
Crystal structures (computed, machine-learned potential, ±0.05 eV per atom)

LiSrMg6
Space group Amm2 (No. 38), 16 atoms in the conventional cell
Cell: a = 5.144 Å, b = 6.526 Å, c = 12.469 Å
Sr ×2 at 0.0000 0.5000 0.1927
Li ×2 at 0.5000 0.5000 0.3606
Mg ×4 at 0.5000 0.7512 0.0669
Mg ×2 at 0.5000 0.0000 0.3097
Mg ×4 at 0.0000 0.2416 0.4299
Mg ×2 at 0.0000 0.0000 0.1438
Volume 209.3 Å³ per formula unit, formation energy 0.37 eV per formula unit

Ca6Pb2NSe
Space group Fm-3m (No. 225), 40 atoms in the conventional cell
Cell: a = 10.296 Å
Ca ×24 at 0.7316 0.5000 0.5000
Pb ×8 at 0.7500 0.2500 0.7500
Se ×4 at 0.5000 0.0000 0.5000
N ×4 at 0.0000 0.0000 0.5000
Volume 272.8 Å³ per formula unit, formation energy -10.22 eV per formula unit

SrCoNiLa3O8
Space group Amm2 (No. 38), 28 atoms in the conventional cell
Cell: a = 5.418 Å, b = 5.398 Å, c = 12.347 Å
Sr ×2 at 0.5000 0.0000 0.8609
La ×2 at 0.0000 0.5000 0.8642
La ×2 at 0.0000 0.0000 0.6402
La ×2 at 0.5000 0.5000 0.6346
Co ×2 at 0.0000 0.0000 0.9986
Ni ×2 at 0.5000 0.5000 0.9965
O ×2 at 0.0000 0.5000 0.6661
O ×2 at 0.5000 0.0000 0.6672
O ×2 at 0.5000 0.5000 0.8242
O ×2 at 0.0000 0.0000 0.8370
O ×8 at 0.2378 0.2503 0.5026
Volume 180.6 Å³ per formula unit, formation energy -40.47 eV per formula unit

---

Crystal structures (±0.7 kcal/mol per atom)

### SrMnGe2O6
Space group C2/c (No. 15), 40 atoms in the conventional cell
Cell: a = 10.331 Å, b = 9.371 Å, c = 5.495 Å, β = 104.65 °
Sr ×4 at 0.0000 0.1916 0.2500
Mn ×4 at 0.0000 0.5929 0.2500
Ge ×8 at 0.2825 0.4047 0.2191
O ×8 at 0.6461 0.5218 0.0181
O ×8 at 0.1109 0.4130 0.1397
O ×8 at 0.8574 0.7449 0.3177
Volume 128.7 Å³ per formula unit, formation energy -554 kcal/mol

### NaBe3Al2Si6O19
Space group P6/mcc (No. 192), 62 atoms in the conventional cell
Cell: a = 9.192 Å, c = 9.155 Å
Na ×2 at 0.0000 0.0000 0.0000
Be ×6 at 0.0000 0.5000 0.2500
Al ×4 at 0.6667 0.3333 0.2500
Si ×12 at 0.3884 0.2723 0.0000
O ×12 at 0.0731 0.7646 0.0000
O ×24 at 0.4998 0.3542 0.1451
O ×2 at 0.0000 0.0000 0.2500
Volume 334.9 Å³ per formula unit, formation energy -2195 kcal/mol

### Ca2TaVO6
Space group P2_1/m (No. 11), 20 atoms in the conventional cell
Cell: a = 5.414 Å, b = 7.688 Å, c = 5.567 Å, β = 90.11 °
Ca ×2 at 0.9921 0.2500 0.5402
Ca ×2 at 0.5134 0.2500 0.0602
Ta ×2 at 0.0000 0.0000 0.0000
V ×2 at 0.5000 0.0000 0.5000
O ×4 at 0.1979 0.5465 0.7121
O ×4 at 0.7087 0.4554 0.7993
O ×2 at 0.9081 0.7500 0.0272
O ×2 at 0.4174 0.2500 0.4763
Volume 115.9 Å³ per formula unit, formation energy -737 kcal/mol

* * *

Relaxed crystal structure (computed, ±1.2 kcal/mol per atom)

### Mg6ZnSb
Space group Amm2 (No. 38), 16 atoms in the conventional cell
Cell: a = 5.147 Å, b = 6.140 Å, c = 10.961 Å
Mg ×4 at 0.0000 0.2505 0.0862; neighbours 1 Zn at 2.87 Å, 8 Mg at 3.06–3.25 Å, 2 Sb at 3.09 Å
Mg ×2 at 0.0000 0.0000 0.3325; neighbours 2 Zn at 3.09 Å, 10 Mg at 3.11–3.18 Å
Mg ×4 at 0.5000 0.7437 0.4055; neighbours 8 Mg at 2.99–3.25 Å, 2 Zn at 3.01 Å, 2 Sb at 3.11–3.17 Å
Mg ×2 at 0.5000 0.0000 0.1622; neighbours 2 Sb at 3.07 Å, 10 Mg at 3.10–3.19 Å
Zn ×2 at 0.0000 0.5000 0.3655; neighbours 8 Mg at 2.87–3.09 Å
Sb ×2 at 0.5000 0.5000 0.1564; neighbours 10 Mg at 3.07–3.17 Å
Volume 173.2 Å³ per formula unit, formation energy -12 kcal/mol

* * *

## Crystal structures (calculated, ±1.2 kcal/mol per atom)

Li2S
Space group Pnma (No. 62), 12 atoms in the conventional cell
Cell: a = 6.247 Å, b = 3.776 Å, c = 7.171 Å
Li ×4 at 0.3588 0.2500 0.0719
Li ×4 at 0.5212 0.7500 0.3348
'''

# Exercise
Write out the line before this that has "5.414 Å,".

# Solution
Cell: a = 5.414 Å, b = 7.688 Å, c = 5.567 Å, β = 90.11 °